Overlays are all the items based on geographical points that you can embed on your cards, they descend from the class TECMapItem.
procedure SetPosition(const dLatitude, dLongitude: double);property Id: integer;
property ItemType : TOverlayType ;
ovCircle, ovRectangle, ovLabel, ovGlobe, ovKml, ovFusion, ovGroundOverlay,
property Group : TECMapItemGroup;
Liste d'overlays
Each type is managed in a separate list, you can add, delete, import / export your items
The lists are accessible through the properties:
- tmBicycling
- tmDriving
- tmWalking
they are manipulated through methods and properties similar, only setting up the add function differs.
function Add:integer;
function Add(const dLatitude,dLongitude:double):integer;
function Add(const Url:string;const dLatitude,dLongitude:double):integer;
function Add(const Url:string):integer;
function Add(const sName:string;const dStartLatitude,dStartLongitude,dEndLatitude,dEndLongitude:double;const OptimizeWaypoints:boolean=false;const WayPoints:TLatLngList=nil):integer;
Add back in all cases the index number of the added element
17// Delphi
map component ECMap
// add circle at center of
id := map.Circles.add(map.latitude,map.longitude);
// fix radius to 500
map.Circles[id].Radius := 500;
procedure Clear;
function Count:integer;
procedure Delete(index:integer);
property ToTxt : string
The import works as an addition, the pre-existing elements are preserved, if you want to replace them before it is imported to use Clear
18property ToKml : string
The labels are not exported to KML
The circles, rectangles, polylines, polygons and the type TECMapOverlay groundOverlays down, TECMap has a property of this type named EditOverlay.
By assigning a consistent overlay (circle, rectangle, polyline, polygon or GroundOverlay), you can change the mouse position and size directly from your card.
To do this you must switch EditMode property to True.
EditOverlay has the property OverlayType type of TOverlayType that lets you know the type of overlay
EditOverlay also a property
Id integer that gives you the index
number of your overlay in its list.// Delphi map component ECMap
// add circle at center of
id := map.Circles.add(map.latitude,map.longitude);
// fix radius to 500
map.Circles[id].Radius := 500;
// edit overlay with
map.EditOverlay := map.Circles[id];
// map.EditOverlay.OverlayType =
// map.EditOverlay.Id =
Methods & Common Properties
This type of overlay sharing propertiesIndex number of the InfoWindow associated, -1 if no
When clicked on the overlay if InfoWindow is defined it will be open
-- a table of results --
~~~
# Torsional profiles (computed, gas phase, the rest relaxed at each angle, atoms numbered as in the SMILES, hydrogens last, ±0.1 kcal/mol)

## COC(C)=N

| C1-O2-C3-C4 angle (degrees) | torsional energy (kcal/mol) |
| --- | --- |
| 0 | 8.7 |
| 30 | 8.9 |
| 60 | 10.4 |
| 90 | 10.8 |
| 120 | 7.9 |
| 150 | 2.5 |
| 180 | 0.0 |
| 210 | 2.5 |
| 240 | 7.9 |
| 270 | 10.8 |
| 300 | 10.4 |
| 330 | 8.9 |

## C#C[C@@H]1CC[C@@H]1c1ccc(C)cc1

| C5-C6-C7-C8 angle (degrees) | torsional energy (kcal/mol) |
| --- | --- |
| 0 | 0.2 |
| 30 | 0.2 |
| 60 | 1.5 |
| 90 | 2.6 |
| 120 | 0.8 |
| 150 | 0.0 |
| 180 | 0.2 |
| 210 | 0.2 |
| 240 | 1.7 |
| 270 | 2.6 |
| 300 | 1.0 |
| 330 | 0.0 |

-----

Tautomeric equilibria (computed, isolated molecules, 298.15 K, machine-learned potential, ±0.02 eV):

tautomer A                   tautomer B                   ΔH (A to B) (eV)  ΔG (A to B) (eV)
CC(C)COC(=O)C(O)=C(O)O       CC(C)COC(=O)C(O)C(=O)O       -0.499            -0.487
CC(C)COC(O)=C(O)C(=O)O       CC(C)COC(=O)C(O)C(=O)O       -0.615            -0.587
CC(C)COC(=O)C(=O)C(O)O       CC(C)COC(=O)C(O)C(=O)O       -0.872            -0.825
CC(C)COC(O)C(=O)C(=O)O       CC(C)COC(=O)C(O)C(=O)O       -0.835            -0.826
OC(O)=CNCC(F)(F)F            O=C(O)CNCC(F)(F)F            -0.955            -0.961
CC(O)=CN(C)C(O)=CCN          CC(=O)CN(C)C(=O)CCN          -1.184            -1.220
CC(O)=CN(C)C(=O)CCN          CC(=O)CN(C)C(=O)CCN          -0.353            -0.395
C=C(O)CN(C)C(=O)CCN          CC(=O)CN(C)C(=O)CCN          -0.435            -0.471
CC(=O)CN(C)C(O)=CCN          CC(=O)CN(C)C(=O)CCN          -0.866            -0.904
NCCC(Cc1ccccc1)=NO           NCCC(Cc1ccccc1)N=O           0.765             0.754
C=C(O)Oc1ccc2nc(Br)[nH]c2c1  CC(=O)Oc1ccc2nc(Br)[nH]c2c1  -1.055            -1.078
CC(=O)Oc1ccc2[nH]c(Br)nc2c1  CC(=O)Oc1ccc2nc(Br)[nH]c2c1  -0.006            -0.008
C=C(O)Oc1ccc2[nH]c(Br)nc2c1  CC(=O)Oc1ccc2nc(Br)[nH]c2c1  -1.060            -1.082
C=C(O)OC(O)C(O)CN=C(C)O      CC(=O)NCC(O)C(O)OC(C)=O      -1.909            -1.932
CC(=O)OC(O)C(O)CN=C(C)O      CC(=O)NCC(O)C(O)OC(C)=O      -0.588            -0.619
C=C(O)NCC(O)C(O)OC(C)=O      CC(=O)NCC(O)C(O)OC(C)=O      -1.258            -1.271
C=C(O)OC(O)C(O)CNC(C)=O      CC(=O)NCC(O)C(O)OC(C)=O      -1.224            -1.266

-----

Geometry and vibrations (calculated, isolated molecules, Å, at the energy minimum)

C=Cc1ccoc1OCC, C8H10O2

20
C=Cc1ccoc1OCC C8H10O2
C 2.07 -1.02 2.36
C 0.94 -0.57 1.78
C 0.49 -0.94 0.45
C 1.10 -1.82 -0.52
C 0.31 -1.81 -1.61
O -0.77 -0.99 -1.41
C -0.63 -0.48 -0.16
O -1.60 0.31 0.30
C -1.98 1.38 -0.59
C -0.84 2.33 -0.84
H 2.34 -0.69 3.35
H 2.73 -1.71 1.86
H 0.30 0.12 2.31
H 2.01 -2.38 -0.41
H 0.36 -2.28 -2.57
H -2.36 0.95 -1.52
H -2.80 1.87 -0.07
H -0.02 1.83 -1.36
H -0.46 2.73 0.10
H -1.18 3.16 -1.46

Harmonic vibrations (cm^-1): 27, 71, 107, 151, 193, 224, 264, 307, 366, 466, 575, 590, 600, 661, 713, 726, 764, 822, 860, 887, 904, 911, 1020, 1038, 1044, 1072, 1110, 1123, 1176, 1199, 1271, 1300, 1323, 1333, 1398, 1422, 1446, 1481, 1494, 1505, 1524, 1571, 1646, 1708, 3047, 3073, 3122, 3130, 3146, 3153, 3170, 3246, 3260, 3296
Zero-point energy: 431 kJ/mol
Entropy at 298.15 K (vibrations below 60 cm^-1 counted as 60): 410.0 J/(mol K)
Rotational constants (GHz): 1.959, 1.073, 0.794

C=Cc1ccsc1N[C@H]1CC[C@H]2C[C@H]3NC[C@H]3C[C@H]2C1, C17H24N2S

44
C=Cc1ccsc1N[C@H]1CC[C@H]2C[C@H]3NC[C@H]3C[C@H]2C1 C17H24N2S
C 0.99 5.02 -1.79
C 1.58 3.91 -1.33
C 1.84 3.61 0.07
C 1.81 4.55 1.15
C 2.16 4.01 2.35
~~~
(end of the data)
Not available CloudMade
4When you change the properties Color, Opacity, Weight ZIndex or you must explicitly make a call to redraw the procedure for this to be taken into account
7// Delphi
map component ECMap
map.Polylines[0].Color :=
map.Polylines[0].Weight :=
// change property
The circles, rectangles and polygons have more properties
Area : double
Polylines also have ownership Distance
Polylines and polygons have a Path property type TLatLngList, list of points comprising the figure, the following main features.Calculates the elevations of points, you can pass a procedure type TOnGetAltitude to display a progress bar (see demoOverlay and DemoRoute)
Delphi map component ECMap
// calcul altitude for all
point of polyline 0
// you can pass nil if you
don't show a progressbar
event fired by getAltitudes
@param Sender TLatLngList
@param Total number of altitude's point
@cancel flag for abort calcul
ProgressAltitude.Position := total;
// cancel if press
cancel := btAbortAlt.tag = -1;
You can directly create a TLatLngList and fill it with your points to get their altitude without having to go through a Polyline.
3Calculates the latitude and longitude of a point on the polyline / polygon depending on its distance in meters, returns True if we found a point
SensStartEnd direction of travel, true to start -> finish
lMeter the distance in meters
dLatitude,dLongitude type variables double who will receive the latitude and longitude
idPoint a variable that will contain the index in the table Point where is the point, the calculation returns an approximation because your polyline / polygon does not contain all the real points
Heading a variable to hold the angle of the point from the north ( 0 to 360°)
bEnd indicates whether it has exceeded or reaches the end of the polyline / polygon (or early depending on the direction)
The routes have the same function
20Example of handling a Polyline
// Delphi map component
// add new polyline
id := map.Polylines.add;
// IMPORTANT for more speed
// add points to polyline
map.Polylines[id].Path.Add(37.772323, -122.214897);
map.Polylines[id].Path.Add(21.291982, -157.821856);
map.Polylines[id].Path.Add(-18.142599, 178.431);
map.Polylines[id].Path.Add(-27.46758, 153.027892);
// update data
The circles, rectangles, polylines, polygons and meet the following events groundoverlaysindex is the index of the overlay in its list
dLatitude,dLongitude geographical coordinates of the click
OverlayType the type of overlay (ovCircle, ovRectangle, ovLine, ovPolygone,ovLabel ou ovGroundOverlay)
index is the index of the overlay in its list
dLatitude,dLongitude the geographical coordinates of the click
OverlayType the type of overlay (ovMarker,ovCircle, ovRectangle, ovLine, ovPolygone,ovLabel ou ovGroundOverlay)
The markers meet this event !
21index is the index of the overlay in its list
dLatitude,dLongitude the geographical coordinates of the click
OverlayType the type of overlay (ovMarker,ovCircle, ovRectangle, ovLine, ovPolygone,ovLabel ou ovGroundOverlay)
The markers meet this event !
22CloudMade does not respond to events OnOverlayMouseDown and OnOverlayMouseUp
Next comes numbers from a calculation. The text continues afterwards.
## Torsional profiles (calculated, isolated molecules, the rest relaxed at each angle, atoms numbered as in the SMILES, hydrogens last, ±0.4 kJ/mol)

### Sc1ccccc1

H8-S1-C2-C3 angle (degrees): energy (kJ/mol)
- 0: 0
- 15: 0
- 30: 1
- 45: 2
- 60: 2
- 75: 3
- 90: 3
- 105: 3
- 120: 3
- 135: 2
- 150: 1
- 165: 0
- 180: 0
- 195: 0
- 210: 1
- 225: 2
- 240: 3
- 255: 3
- 270: 3
- 285: 3
- 300: 2
- 315: 2
- 330: 1
- 345: 0

### N#CC[C@@H](N)[SiH3]

C2-C3-C4-N5 angle (degrees): energy (kJ/mol)
- 0: 23
- 15: 21
- 30: 14
- 45: 8
- 60: 5
- 75: 7
- 90: 11
- 105: 16
- 120: 16
- 135: 12
- 150: 7
- 165: 3
- 180: 3
- 195: 6
- 210: 11
- 225: 16
- 240: 16
- 255: 12
- 270: 6
- 285: 1
- 300: 0
- 315: 4
- 330: 12
- 345: 20
5CloudMade does not support right click, Alt + click trigger event (as in Google Map)
8Under Google Map you can drag and drop to move the overlay pointed by EditOverlay, but under CloudMade you must first do a CTRL + click on the map, then move the mouse while holding down CTRL to move your item (also works with Google Map)
9PathIndex indicates the index in Path
Markers Interactive
The interactive overlay markers assigned to EditOverlay also trigger eventsBy default interactive markers are represented by , you can change the icon through the Propertie IconOverlay type String, image may be a remote image on the Internet or a local file.
Delphi map component ECMap
// red marker
map.IconOverlay := 'http://maps.google.com/mapfiles/ms/micons/red-pushpin.png';
If you change the icon you may also need to edit the properties
The program DemoOverlay shows you how to easily manipulate all these elementsAll the concepts related to overlays are employed, creation, Publishing, deletion, the import / export of your card , including export to Google Earth .